Peak Trump: honeymoon drawing to a close?

, May 1, 2018, 0 Comments

trump-honeymoon-marketexpress-inOn the domestic front, Mr Trump’s undoubted major achievement has been to push ‘yuge’ tax cuts though a Republican Congress without conceding savings on federal spending. This certainly boosted equity prices and it seems many companies are proposing to pass on the benefit to shareholders in the form of higher dividends and share buy-back programmes.

The President has been quite open in promoting the welfare of better-off folks such as himself and he may even share Ben Bernanke’s faith in trickle-down growth but it seems many ungrateful investors are already starting to worry about economic growth and the fiscal deficit. Bloomberg’s Tracy Alloway recently suggested that the ‘Trump Trade’ was running out of steam. The President may well be pleased with a weaker dollar and unconcerned about higher 30-year US Treasury yields but his amour-propre is surely hurting from the two-way movements of the S & P 500.

What follows is calculated results that someone left in the page.
____________
Reaction enthalpies from bond strengths, computed (gas phase, 298.15 K, bond dissociation enthalpies in kJ/mol, from a machine-learned potential, ±2 kJ/mol)

CC(F)c1ccc(N)cc1 + ClCl -> Cl + CC(F)(Cl)c1ccc(N)cc1: ΔH -132.7 kJ/mol
  broken: H-C in CC(F)c1ccc(N)cc1 363.5, Cl-Cl in ClCl 242.0
  formed: H-Cl in Cl 431.1, C-Cl in CC(F)(Cl)c1ccc(N)cc1 307.1

-----

## Reaction energies (calculated, isolated molecules, 298.15 K, ±0.03 eV)

reaction	type	ΔH (eV)
CC(C)(C)C(O)C(=O)OCS + C (methane) → CC (ethane) + CC(C)C(O)C(=O)OCS	exchange of groups with methane	0.165
CC(C)(C)C(O)C(=O)OCS + ClCl (chlorine) → CC(C)(CCl)C(O)C(=O)OCS + Cl (hydrogen chloride)	chlorination of a saturated carbon	-1.251

-----

**Vibrations (computed, gas phase, harmonic)**

**C#CC/C=C/[C@H]1C[C@@H]1OC(F)(F)F, C9H9F3O**

Frequencies (harmonic, cm-1): 25, 35, 47, 93, 113, 131, 190, 208, 283, 320, 327, 342, 390, 445, 482, 527, 602, 637, 648, 656, 668, 692, 776, 820, 855, 886, 924, 963, 967, 993, 998, 1052, 1073, 1102, 1119, 1132, 1189, 1203, 1236, 1242, 1270, 1295, 1306, 1338, 1357, 1371, 1434, 1474, 1502, 1726, 2181, 3033, 3064, 3157, 3160, 3162, 3173, 3190, 3254, 3464
Zero-point energy: 4.420 eV
Entropy at 298.15 K (vibrations below 60 cm^-1 counted as 60): 475.3 J/(mol K)
Rotational constants (GHz): 1.506, 0.349, 0.305

**C#CC/C=C\[C@H]1C[C@@H]1OC(F)(F)F, C9H9F3O**

Frequencies (harmonic, cm-1): 13, 20, 30, 78, 117, 135, 193, 231, 299, 318, 324, 382, 424, 448, 492, 536, 586, 609, 640, 646, 654, 690, 742, 827, 846, 906, 928, 947, 956, 991, 1004, 1046, 1062, 1091, 1113, 1165, 1184, 1202, 1227, 1248, 1274, 1291, 1304, 1321, 1338, 1415, 1460, 1476, 1501, 1717, 2177, 3044, 3104, 3141, 3155, 3177, 3188, 3206, 3253, 3464
Zero-point energy: 4.424 eV
Entropy at 298.15 K (vibrations below 60 cm^-1 counted as 60): 474.0 J/(mol K)
Rotational constants (GHz): 1.466, 0.362, 0.326
____________

Others may take a less benign view of the Trump Trade or, indeed, overall of the President’s first 15 months in office. His die- hard supporters are still resolute but a 57% disapproval rating suggests that just about everyone else is backing away. Almost certainly not coincidentally, a record number of Republican members of Congress are retiring at November’s mid-term elections. It is increasingly likely that both houses will turn blue, making life ever more difficult for Mr Trump as the Mueller Investigation reveals more and more shady dealings and worse.

Nevertheless, on the foreign front the President has also enjoyed considerable initial success. For all the talk of decline the US continues to possess by far the biggest weapons, military and financial, and Mr Trump has certainly not hesitated to brandish them, albeit somewhat haphazardly. Ironically, the biggest defeat has been inflicted on Russia, which may have nuclear weapons but economic vulnerability means that Mr Putin will have to be more circumspect with his mischief-making. In contrast, China is more economically robust but feels sufficiently militarily vulnerable as to lean heavily on North Korea to limit the US presence in the region.

The EU and Japan will never be military rivals to the US but they are only partly economically dependent on it and are capable if under duress of reaching agreement both with each other and with China. Iran is no match militarily but by teaming up with Russia could represent a serious threat to US-allied Israel and Saudi Arabia. Beating up Canada and Mexico on trade may seem simple enough but would have long-term political consequences as well as short-term economic costs.

Nevertheless, it is fair to say that Mr Trump’s unpredictability has discomfited all his counterparts and his impetuosity is making them reconsider their strategies. For now, he can clock up ‘quick wins’ but the apparent lack of strategies of his own will increasingly be used against him by those more seasoned in international politics and diplomacy as well as economics.

[a table of results, not part of this page]
/*
**Isomers of C10H15BrSi (calculated, isolated molecules, 298.15 K, machine-learned potential, ±0.02 eV)**

isomer: ΔH relative to the lowest isomer listed (eV)
- [SiH3][C@H](Br)CCCc1ccccc1: 1.390
- [SiH3]CC[C@H](Br)Cc1ccccc1: 1.289
- Cc1ccc(CC[C@H]([SiH3])Br)cc1: 1.254
- Cc1ccc([C@H](Br)CC[SiH3])cc1: 1.233
- Cc1cc(Br)ccc1[Si](C)(C)C: 0.087
- C[Si](C)(C)Cc1cccc(Br)c1: 0.000

-----

Calculated dissociation curves (gas phase, molecules kept rigid in the shapes that they have in contact, zero with the same shapes far apart, from a machine-learned potential, ±0.4 kJ/mol)

**CC#C[C@@H](C)Cl and acetamide, CC(N)=O, Cl···N**

| distance (Å) | interaction energy (kJ/mol) |
| --- | --- |
| 3.09 | -23 |
| 3.29 | -29 |
| 3.49 | -31 |
| 3.69 | -30 |
| 3.89 | -27 |
| 4.19 | -22 |
| 4.49 | -17 |
| 4.99 | -11 |
| 5.49 | -7 |
| 6.49 | -3 |
| 7.49 | -1 |
| 9.49 | 0 |

**FCCCCCl and methyl formate, COC=O, F···C**

| distance (Å) | interaction energy (kJ/mol) |
| --- | --- |
| 2.86 | -9 |
| 3.06 | -17 |
| 3.26 | -18 |
| 3.46 | -17 |
| 3.66 | -15 |
| 3.96 | -12 |
| 4.26 | -10 |
| 4.76 | -6 |
| 5.26 | -4 |
| 6.26 | -2 |
| 7.26 | -1 |
| 9.26 | -1 |

**C1CN1 and chloroform, ClC(Cl)Cl, N···H**

| distance (Å) | interaction energy (kJ/mol) |
| --- | --- |
| 1.75 | -12 |
| 1.95 | -26 |
| 2.15 | -29 |
| 2.35 | -27 |
| 2.55 | -23 |
| 2.85 | -18 |
| 3.15 | -13 |
| 3.65 | -8 |
| 4.15 | -5 |
| 5.15 | -2 |
| 6.15 | -1 |
| 8.15 | 0 |

-----

**Bond lengths and angles of NNc1ccc(N)c(NC(=O)[C@@]23CCCS[C@@H]2O[C@H](F)N3)c1, calculated (gas phase, atoms numbered as in the SMILES, hydrogens last)**

bond	length (Å)
N1-N2	1.412
N2-C3	1.406
C3:C4	1.393
C4:C5	1.389
C5:C6	1.394
C6-N7	1.400
C6:C8	1.403
C8-N9	1.416
N9-C10	1.347
C10=O11	1.223
C10-C12	1.537
C12-C13	1.527
C13-C14	1.524
C14-C15	1.542
C15-S16	1.808
S16-C17	1.790
C17-O18	1.436
O18-C19	1.362
C19-F20	1.399
C19-N21	1.429
C8:C22	1.390
C22:C3	1.393
C17-C12	1.558
N21-C12	1.467
N1-H23	1.016
N1-H24	1.010
N2-H25	1.007
C4-H26	1.080
C5-H27	1.083
N7-H28	1.014
N7-H29	1.008
N9-H30	1.010
C13-H31	1.093
C13-H32	1.088
C14-H33	1.090
C14-H34	1.089
C15-H35	1.086
C15-H36	1.088
C17-H37	1.088
C19-H38	1.086
N21-H39	1.010
C22-H40	1.084

angle	value (degrees)
N1-N2-C3	118.7
N2-C3-C4	122.5
N2-C3-C22	119.2
C4-C3-C22	118.2
C3-C4-C5	120.1
C4-C5-C6	122.4
C5-C6-N7	121.7
C5-C6-C8	117.0
N7-C6-C8	121.2
C6-C8-N9	121.8
C6-C8-C22	120.8
N9-C8-C22	117.3
C8-N9-C10	126.9
N9-C10-O11	125.3
*/
(end of the data)

Mr Trump is not the first to point out that some countries, notably but not only China, are guilty of unfair practices but he and his immediate trade team are out on a limb when it comes to retaliating with crude mercantilist policies. The theory of comparative advantage says that even when one country can produce both of two goods at a cheaper cost than another country, it can still be to the benefit of both countries to specialise each in one good and trade with the other as long as each country has a comparative advantage in the production of that good (it can produce it at a lower opportunity cost of supply – it has to give up less to produce that good than the other country). By specialising and trading, the theory goes, both countries will be able to benefit from going beyond their own production possibility frontier.

It should be noted that an increasing proportion of China’s exports are assembled from imported components and raw materials and higher tariffs, including those on the additional $100bn mooted by Mr Trump, may not have as severe an impact as he envisages on its economy, which is increasingly focused on Consumption and Services. In contrast, China is specifically targeting US domestic agricultural and manufactured exports. In fact, China’s real need is for foreign investment, which is why it will go some way to making concessions while protesting that there is no appeasement.